Once the temperatures warm up across the Colorado Front Range, insect populations explode. And while most aren’t harmful or even a nuisance to residents, there are a handful of bugs that can do serious damage to trees throughout the state.
If you want to keep your trees safe, beautiful, and strong this summer, then it pays to know which Colorado tree bugs to look out for so you can prevent them from doing any lasting damage to your precious trees.
Here are some of the most common and destructive tree bugs and insect pests to keep your eyes peeled for in the Denver foothills this summer, and how you can tell if they are wreaking havoc on your trees.
NOTE: For information about other pests and insects that attack trees on the Front Range, see our Colorado Tree Pests page.

EAB adult in a tunnel, photo by Eric R. Day, Virginia Polytechnic Institute and State University, Bugwood.org
1. Emerald Ash Borer
Emerald ash borer (EAB) has become the most famous tree pest in the US in the last two decades. This invasive wood boring beetle from Asia was first discovered in the Midwest in 2002. Since then, it has spread to 36 states, primarily in the Midwest and the Eastern US. The only two western states with confirmed populations of EAB are Oregon and Colorado.
This incredibly harmful pest is responsible for the death of tens of millions of ash trees in the US every single year. Luckily for us, only a few areas in Colorado have fallen victim to EAB. It was first confirmed in the city of Boulder in 2013 and has been slowly spreading southward. In 2020, it was found in Arvada, and the most recent confirmed infestation was in Littleton in 2023, putting this destructive pest practically on our doorstep.
The dark green adult beetles, half an inch long, are only active on the trees from May to July, laying eggs on ash trees. When the larvae hatch, they crawl underneath the bark and start feeding. They feed on the sensitive inner back, damaging the tree’s ability to move water and nutrients throughout the tree, ultimately killing the tree in just a few years. This is bad news for a state where 15% of all trees are ash trees.
Signs of Emerald Ash Borer Infestation
- Crown dieback, starting near the top of the tree
- Yellow foliage
- Winding, S-shaped markings in the sapwood under the outer bark
- Cracking bark
- Excessive woodpecker damage
- D-shaped exit holes
If you suspect EAB is attacking your ash trees, act immediately if you hope to save your tree. Properly administered insect control can fight off infestations and allow the tree to recover if applied before too much damage is done.
Jeffco Invasive Species Management and Jeffco CSU Extension are partnering to promote EAB awareness within our county. Stay up-to-date here.
2. Bronze Birch Borer
Also a wood-boring bug, the larvae of bronze birch borer aggressively destroy birch trees. They act similarly to EAB, with adults laying eggs on tree bark and larvae hatching and making their way underneath the bark to feed on the interior wood.
Signs of Bronze Birch Borer Infestation
- Crown dieback, starting near the top of the tree
- Ridges or bumps on branches
- D-shaped exit holes
Although they look similar to aspen trees, birches are a distinct species. Here in Jefferson County, CO, you may find the Western river birch (Betula occidentalis) and dwarf birch (Betula glandulosa), both of which are native to Colorado. Birches prefer cooler, shadier planting sites. If you have birch trees on your property, keep them watered and mulched, which helps to regulate temperatures at the base of the tree, reducing stress and the likelihood of infestation. The river birch is somewhat more borer-resistant than the dwarf birch.

An adult poplar borer, photo by Jean Pinon, Institut National de la Recherche Agronomique, Bugwood.org
3. Poplar Borer
These wood-boring insects attack poplars, cottonwoods, and aspen trees, Colorado’s most famous fall color tree and the most widespread tree in North America.
Poplar borers are most active throughout the summer months. Though they attack and weaken trees, they don’t normally kill host trees. Weaker trees are more susceptible to pathogens, however, so further decay is likely.
Signs of Poplar Borer Infestation
- Holes with blackish stains on the bark
- Oozing sap
- Frass or wood shavings at the base of the tree
Weak and stressed trees are most susceptible to attack from poplar borers. Proper pruning, watering, mulching, and fertilizing is your best defense against this harmful pest. Poplar borers are also attracted to trees in full sun.

Adult at the entrance of gallery of the elm tree in Colorado, photo by Whitney Cranshaw, Colorado State University, Bugwood.org
4. Elm Bark Beetles
Elm bark beetles, which are native to North America, primarily attack the American elm but can also be seen on English elms. The small, black adult beetles emerge in May and June. They will fly from dying elm trees where they overwintered in search of new host trees, where they feed on small branches in the canopy. The female beetles tunnel beneath the bark to lay their eggs.
Elm bark beetles are notorious for carrying the fungus that causes Dutch elm disease (DED) and are the primary means of this disease spreading and killing elm trees. Once infected with DED, elm trees can die in as little as one year. There is no cure for DED so infected trees should be removed to prevent spreading the disease.
We’ve recently seen a return of Dutch elm disease in Denver after a decade without any notable cases.
Signs of Elm Bark Beetle Infestation
- Boring dust at the base of the tree
- Wilting, yellow, or browning foliage in random parts of the canopy
- Dark streaking in newly formed branches
The beetles prefer older elm trees and ones that are stressed by drought or other issues. Watering mature elm trees regularly can help keep them healthy and minimize the likelihood of attack and infection. However, when the Front Range experiences a cool, wet spring and early summer, the fungus is more likely to spread as elm bark beetles fly in search of new food and egg laying sites.

(a table of results from elsewhere)
=====
# Bonds broken and formed (calculated, gas phase, 298.15 K, bond dissociation enthalpies in kJ/mol, from a machine-learned potential, ±2 kJ/mol)

Nc1cc(CO)[nH]n1 + ClCl (chlorine) -> NCl + OCc1cc(Cl)n[nH]1: ΔH 25 kJ/mol
  broken: N-C in Nc1cc(CO)[nH]n1 456, Cl-Cl in ClCl (chlorine) 242
  formed: N-Cl in NCl 256, C-Cl in OCc1cc(Cl)n[nH]1 417

-----

Proton affinities (calculated, gas phase, 298.15 K, ±0.5 kcal/mol)

CC=NCN(C)C

{"ion_formed": "CC=NC[NH+](C)C", "atom": "N", "proton_affinity_kcal_per_mol": 231.6}
{"ion_formed": "CC=[NH+]CN(C)C", "atom": "N", "proton_affinity_kcal_per_mol": 226.7}

CC=NCOC(C)=O

{"ion_formed": "CC=[NH+]COC(C)=O", "atom": "N", "proton_affinity_kcal_per_mol": 222.8}
{"ion_formed": "CC=NC[OH+]C(C)=O", "atom": "O", "proton_affinity_kcal_per_mol": 185.1}

CCC=NC

{"ion_formed": "CCC=[NH+]C", "atom": "N", "proton_affinity_kcal_per_mol": 224.4}

CCC=NCBr

{"ion_formed": "CCC=[NH+]CBr", "atom": "N", "proton_affinity_kcal_per_mol": 218.1}

CCC=NCC(F)(F)F

{"ion_formed": "CCC=[NH+]CC(F)(F)F", "atom": "N", "proton_affinity_kcal_per_mol": 215.7}

CCC=NCC(N)=O

{"ion_formed": "CCC=[NH+]CC(N)=O", "atom": "N", "proton_affinity_kcal_per_mol": 225.2}
{"ion_formed": "CCC=NCC(N)=[OH+]", "atom": "O", "proton_affinity_kcal_per_mol": 217.7}

CCC=NCC1CC1

{"ion_formed": "CCC=[NH+]CC1CC1", "atom": "N", "proton_affinity_kcal_per_mol": 229.1}

CCC=NCCC(C)=O

{"ion_formed": "CCC=[NH+]CCC(C)=O", "atom": "N", "proton_affinity_kcal_per_mol": 233.3}

CCC=NCCF

{"ion_formed": "CCC=[NH+]CCF", "atom": "N", "proton_affinity_kcal_per_mol": 223.8}

CCC=NC[SiH3]

{"ion_formed": "CCC=[NH+]C[SiH3]", "atom": "N", "proton_affinity_kcal_per_mol": 224.8}

CCCN=CC1CC1

{"ion_formed": "CCC[NH+]=CC1CC1", "atom": "N", "proton_affinity_kcal_per_mol": 231.6}

CCCN=CCC(=O)O

{"ion_formed": "CCC[NH+]=CCC(=O)O", "atom": "N", "proton_affinity_kcal_per_mol": 227.3}
=====
Back to the article.

An adult Lilac ash borer, photo by Eugene E. Nelson, Bugwood.org
5. Lilac Borer / Ash Borer
Not to be confused with the emerald ash borer, which is a wood boring beetle, the lilac borer or ash borer is a clearwing moth that closely resembles the paper wasp.
Adults are active in late spring. This is another pest that seriously harms Colorado’s ash tree population. Damage is done in a similar manner to EAB, with larvae feeding on the sapwood underneath the bark.
Signs of Lilac/Ash Borer Infestation
- Tunneling in the sapwood underneath the bark
- Limb dieback
- Swelling on the stems
Lilac/ash borers typically target highly stressed trees suffering from drought or heat problems. Proper watering is the most important factor when trying to prevent attacks from this pest. Fresh pruning wounds are also attractive to adult moths. Avoid pruning ash trees when adults are active in the summer.

Ips engraver beetle, photo by Edward H. Holsten, USDA Forest Service, Bugwood.org
6. Ips Beetles
Also known as engraver beetles, ips beetles attack pine and spruce trees, including lodgepole and ponderosa pines. There are 11 species of ips beetles native to Colorado and all are capable of killing spruce and pine trees.
These pests’ tunnel under the bark, leading to dieback in the canopy and possibly death to trees. Ips beetles are generally attracted to stressed trees caused by drought, construction damage to roots, or overwatering. They rarely attack healthy trees. However, they’re especially problematic during periods of prolonged drought, and are also attracted to freshly cut or broken wood, such as from pruning or logging, and wind or snow damage. In the Denver foothills, they can kill whole forests in a single season after a particularly bad winter for snow damage and during especially dry summers.
Signs of Ips Beetle Infestation
- Winding galleries underneath the bark
- Yellowish or reddish-brown boring dust in crevices or at the base of the tree
- Excessive woodpecker activity or damage, as they seek to feed on ips beetles
Keeping pine and spruce trees healthy will limit or prevent attacks from ips beetles. The best way to do this is with effective watering and deep root fertilization.
For more details about recognizing signs of ips beetle infestation, treatment options for infested trees, and preventive measures, see our article about ips beetles in the Front Range.

**Computed enthalpies of isomers (isolated molecules, 298.15 K)**

C3H7NOS (±0.007 eV)

isomer: enthalpy above the lowest of these (eV)
CS[C@H]1C[N@]1O: 0.000
CS[C@H]1C[N@@]1O: 0.091

C11H19ClO (±0.02 eV)

CCO[C@H]1CC[C@H]2C[C@H](Cl)C[C@@H]2C1: 0.000
Cl[C@H]1CCCCC[C@@H]2CCOC[C@H]21: 0.367

-----

## Enthalpies of isomers, computed (gas phase, 298.15 K)

### C6H7NO3 (±0.2 kcal/mol)

isomer	relative enthalpy (kcal/mol)
CC(=O)/C=C/C=C/[N+](=O)[O-]	0.0
CC(=O)/C=C/C=C\[N+](=O)[O-]	1.9
CC(=O)/C=C\C=C\[N+](=O)[O-]	2.1
CC(=O)/C=C\C=C/[N+](=O)[O-]	3.9

### C11H13BO2 (±0.2 kcal/mol)

isomer	relative enthalpy (kcal/mol)
OB(O)/C=C/c1cccc(C2CC2)c1	0.0
OB(O)/C=C\c1cccc(C2CC2)c1	2.0

### C8H16N2 (±0.2 kcal/mol)

isomer	relative enthalpy (kcal/mol)
C=C[C@@H](CC)N/C=C\CN	0.0
C=C[C@@H](CC)N/C=C/CN	0.4

### C5H7F3O3 (±0.5 kcal/mol)

isomer	relative enthalpy (kcal/mol)
CC(=O)O[C@@H](C)OC(F)(F)F	0.0
CC1(OC(F)(F)F)OCCO1	16.3
COCC(=O)COC(F)(F)F	34.6

Honeylocust and black locust trees are susceptible to infestation by the honeylocust plant bug, photo by John A. Weidhass, Virginia Polytechnic Institute and State University, Bugwood.org
7. Honeylocust Plant Bug
These damaging bugs are often in full force at the end of May. They target the honeylocust tree. These translucent green bugs can jump far distances, often jumping onto people.
Honeylocust plant bugs generally target new foliage. Populations typically diminish in June, eventually allowing trees to push out new growth undamaged.
Signs of Honeylocust Plant Bug Infestation
- Yellow or brown spotting foliage
- Twisted leaves
- Twig dieback
Chemical applications often aren’t necessary unless spring attacks are especially heavy.
8. Mealybugs
These white, soft-bodied insects can cause a lot of stress to a variety of different trees. These ones are easy to identify, as the females are covered with a white, waxy, cottony substance. The white “fluff” helps protect them from excessive heat and moisture loss.
They are often found on plant stems and leaves, where they pierce the surface to suck out moisture and sugar, causing damage and premature leaf drop due to moisture loss.
Where you find mealy bugs, you may also find a lot of ants. Mealy bugs excrete honeydew, a sweet substance that is attractive to ants.
Signs of Mealybug Infestation
- Visible infestations of white, fuzzy-looking mealy bugs
- Wilted, curled, or discolored leaves
- Twig and branch dieback
- Premature leaf drop
- Sticky substance on leaves and beneath trees, possibly with black sooty mold
Having beneficial insects, such as ladybugs or green lacewings, in your yard can help to naturally manage this tree pest. Insecticides applied as a soil drench can help to control some types of mealy bugs as well, although these can also kill the beneficial insects that keep mealybug populations under control. Dormant season oil sprays in the winter may also provide some degree of control.
PRO TIP: Don’t mistake the mealybug destroyer for a mealybug! The mealybug destroyer (Cryptolaemus montrouzieri) is a small, predatory beetle that’s a voracious eater of mealybugs in both its larval and adult stages. Adult mealybug destroyers are brown or blackish with a tan or orange head and tail and look similar to ladybugs but without spots on their wings. The larvae however, look a lot like their prey, although they’re more mobile and are about twice as large. A single larva may consume up to 250 small mealybugs!

Larvae of the pinyon pitch mass borer, photo by Brytten Steed, USDA Forest Service, Bugwood.org
9. Piñon Pitch Mass Borer
These boring beetles aggressively target piñon trees and are also known to attack ponderosa and other pines throughout Colorado. Piñon pitch mass borer larvae tunnel into the vascular tissue of the tree, severely weakening large branches to the point of breaking off.
Infested trees can become a hazard as their structural integrity may be compromised.
Signs of Piñon Pitch Mass Borer Infestation
- Disfigured branches
- Gouges in the tree bark that ooze light, pinkish sap
- Dead branches falling
These pests generally target landscape trees in heavily watered areas. This leads to succulent growth, which is attractive to the pest. If you have piñon pines on your property, be careful not to overwater them.
The borers also target trees with splitting branches which allow the larvae to enter the tree. Regular pruning of weak branches can help prevent infestations.

Pasted in at this point: a data listing
<<<
Proton affinities of CC(C)(C)C(=C(c1nnns1)C(F)F)c1cccc(N)n1, computed (isolated molecules, 298.15 K, ±0.7 kcal/mol):

| ion formed | atom | proton affinity (kcal/mol) |
| --- | --- | --- |
| CC(C)(C)C(=C(c1nnns1)C(F)F)c1cccc(N)[nH+]1 | N | 225.9 |
| CC(C)(C)C(=C(c1[nH+]nns1)C(F)F)c1cccc(N)n1 | N | 220.1 |
| CC(C)(C)C(=C(c1n[nH+]ns1)C(F)F)c1cccc(N)n1 | N | 212.1 |
| CC(C)(C)C(=C(c1nnns1)C(F)F)c1cccc([NH3+])n1 | N | 206.6 |
| CC(C)(C)C(=C(c1nn[nH+]s1)C(F)F)c1cccc(N)n1 | N | 205.9 |
>>>
-- end --

Close-up look of woolly pine scale insects, photo by Lacy L. Hyche, Auburn University, Bugwood.org
10. Scale Insects
Scales are tiny tree pests that attack conifers throughout Colorado. Various species of scales target a wide variety of conifers. In our part of the Front Range, the most destructive and common scale insects are the oystershell scale, pine needle scale, and striped pine scale. You can learn more about them in our article on scale insects.
Scale insects feed both on bark and needles, removing sap and damaging plant cells. Wounds caused by scales provide an opportunity for pathogens to enter the tree. This leads to deformities and needle loss.
Many scales excrete honeydew, which encourages the growth of black sooty mold (affecting tree appearance), while also attracting nuisance bees and wasps.
Signs of Scale Infestation
- Dropping needles
- Leaf/needle discoloration
- Decreased tree vigor and stunted growth
- Noticeable dieback
- Excess bee and wasp activity
Long-term and/or heavy infestations of scale can be extremely damaging to the trees on which they feed, leading to vulnerability to other pests and diseases, and even tree death. If you notice scales on your conifers, take action to eradicate them quickly to prevent worse damage.
11. Spider Mites
Spider mites are tiny, sap-sucking arachnids (they’re not insects!) and are known to gather on the underside of leaves. Females can lay up to 100 eggs at a time and do so as many as 30 times per year in
warmer weather. Most spider mite activity occurs during the warmer months, though some species are also active in the cooler months of spring and fall.
These are extremely common pests found on many different trees and shrubs throughout Colorado. Evergreen trees are commonly infested by the spruce spider mite (Oligonychus ununguis) on spruce and juniper, Oligonychus subnudus on pines, and Platytetranychus libocedri on arborvitae and juniper. Deciduous trees are attacked by the honeylocust spider mite (Platytetranychus multidigituli) on honeylocusts, and a range of other mites on shade trees, such as elm, mountain ash, and oak. We also see a lot of spider mites on aspen trees, especially those in drier locations.
They primarily feed on leaf tissue, causing bruises. They can cause serious stress to trees and can kill them if left untreated.
Signs of Spider Mite Infestation
- Flecking, discoloration, and scorching of leaves
- Premature leaf loss
Spider mites thrive in dry conditions and on trees stressed from drought. Adequate watering, and occasionally hosing off foliage can prevent or limit spider mite damage.
One of the biggest reasons spider mites multiply is that many pesticides kill their natural predators, allowing mites to reproduce without predation. Be careful not to over-apply pesticides to your yard.
Insects Bugging Your Trees? Call LAM Tree!
This list just scratches the surface of bugs that attack trees in Colorado during the summer. But these are some of the most common and most destructive insects to keep your eyes peeled for. If you notice signs of insect damage, act immediately to ensure the best chances of survival for your trees.
For those near Evergreen, CO, you can call your local arborists at LAM Tree Care Experts at 303-674-8733 to inspect your trees and help you fight off bothersome pests today. Or use this online form to request an inspection and estimate now.